Another Farewell

Once a month, lay missioners from a variety of countries come together for fellowship, discussion, and community.  Joining them this past year has been Denis, a seminarian from Kenya.  Now he is preparing to leave to return to conclude his studies and the lay mission group gave him a goodbye gift.  Miyuki (yellow) presented the gift while Yessica and Clara looked on.

Pentecost 2017

For quite a few years the Pentecost liturgy at St. Joseph Church in Phnom Penh has brought together the English, French, Khmer, and Korean-speaking Catholic communities at one mass presided over by Bishop Olivier.  All of these communities have used St. Joseph Church as their base at different times, meeting in different buildings at different times on the weekend.  Today we had our gathering and a central part of the ceremony was the conferring of the sacrament of confirmation on 37 mostly young people.  Here, dressed in traditional Khmer garb and traditional sitting position, they listen as Bishop Olivier has an opening prayer.  Because of the large crowd when all the communities are together, the liturgy was held on an outside stage covered with a light tenting to keep everyone out of the sun.

Our Graduates

This year we have an especially large group of young men and women in our English Catholic community who are graduating from secondary school and moving on to universities.  At our mass this morning we recognized them and gave them a blessing as they all prepare to depart to other countries for the next phase of their education. From L to R: Charlotte, Bea, Miriam, Mikael, Juliyus, and Manuel.  Congratulations to you all!

2017 Priests Retreat–Monday

Monday was a day for traveling from all over Cambodia (about the size of Wyoming) to Sihanoukville down on the southern coast of the kingdom.  The distances are not actually that great but for some of the priests it is a two-day trip because of the difficulty of travel in Cambodia.  This is Archbishop Sebastian Francis, our retreat leader.  Click here to see pictures from Monday.

Pasted in at this point: a data listing
'''
# Isomers (computed, isolated molecules, 298.15 K, ±1.2 kJ/mol)

## C16H25N5O2

| isomer | ΔH relative to the lowest isomer listed (kJ/mol) |
| --- | --- |
| CC(=O)Nc1c[nH]cc1NC(=O)[C@@H]1CC[C@@H]2CCNC[C@]2(N)C1 | 15.8 |
| CC(=O)Nc1c[nH]cc1NC(=O)[C@@H]1CC[C@H]2CCNC[C@@]2(N)C1 | 12.7 |
| CC(=O)Nc1c[nH]cc1NC(=O)[C@@H]1CC[C@@H]2CCNC[C@@]2(N)C1 | 2.4 |
| CC(=O)Nc1c[nH]cc1NC(=O)[C@@H]1CC[C@H]2CCNC[C@]2(N)C1 | 0.0 |

## C10H10FN

| isomer | ΔH relative to the lowest isomer listed (kJ/mol) |
| --- | --- |
| F/C=C\C=N/Cc1ccccc1 | 15.8 |
| F/C=C/C=N\Cc1ccccc1 | 13.9 |
| F/C=C\C=N\Cc1ccccc1 | 0.2 |
| F/C=C/C=N/Cc1ccccc1 | 0.0 |

-----

Computed geometry (gas phase, Å, at the energy minimum)

24
C10H11NO2
C -2.60 1.92 -1.23
H 0.04 2.28 -1.68
C 0.88 0.62 -0.61
H 2.64 -0.92 0.26
C -1.48 1.06 -0.78
H 3.27 -3.21 2.62
C -2.61 3.37 -1.01
C 3.16 -2.96 1.57
O -2.34 2.82 -2.30
N 1.75 -1.27 0.57
H 3.96 -2.28 1.28
H -1.75 3.81 -0.52
H 1.91 0.89 -0.85
H -2.74 -0.37 0.20
C 1.78 -2.40 1.35
O 0.79 -2.93 1.81
H -3.57 1.42 -1.29
H -0.88 -1.76 1.03
C 0.63 -0.53 0.15
C -1.72 -0.08 -0.03
C -0.16 1.40 -1.07
H -3.55 3.90 -0.91
C -0.68 -0.88 0.44
H 3.26 -3.88 1.00
SMILES: CC(=O)Nc1ccc([C@H]2CO2)cc1

-----

## Conformers of CCO[C@H]1CCC[C@@H]2S[C@H](NC)[C@H](S[C@@H]3CC[C@@H](OCC)CC3)[C@H]12, computed (gas phase, atoms numbered as in the SMILES, hydrogens last, from a machine-learned potential, ±0.1 kcal/mol)

| conformer | shape | relative energy (kcal/mol) |
| --- | --- | --- |
| 1 | C1-C2-O3-C4 165°; C2-O3-C4-C5 66°; S9-C10-N11-C12 61°; C10-C13-S14-C15 118°; C13-S14-C15-C16 -69° | 0.00 |
| 2 | C1-C2-O3-C4 177°; C2-O3-C4-C5 154°; S9-C10-N11-C12 55°; C10-C13-S14-C15 70°; C13-S14-C15-C16 49° | 2.17 |
| 3 | C1-C2-O3-C4 85°; C2-O3-C4-C5 77°; S9-C10-N11-C12 161°; C10-C13-S14-C15 93°; C13-S14-C15-C16 -166° | 5.12 |
| 4 | C1-C2-O3-C4 178°; C2-O3-C4-C5 154°; S9-C10-N11-C12 73°; C10-C13-S14-C15 68°; C13-S14-C15-C16 -97° | 5.51 |
'''

Cambodia Priests Retreat

Today was the beginning of the annual retreat for all the priests of Cambodia.  It is held at the Catholic center in Sihanoukville and for most of us it was a travel day to this southernmost province in the kingdom.  In the picture, Bishop Olivier welcomes everyone to the gathering

The Internet doesn’t reach to my room and I have to go to another building to make these posts so I probably will only get to post things here once a day. On Tuesday I will set up a main page for the retreat which will link to the individual days.